MAGA Morons in All Shapes and Sizes

Have I mentioned lately that MAGA morons are really, really stupid people? Even if they support AOC, they are still f***ing G.D. idiots. Alexandria Ocasio-Cortez posted this quote from a traitor trump supporter on her Twitter account, which proves my point precisely: “I’ve been saying for years that climate change is our most important crisis. You’re one of the only ones who’s been willing to be decisive on it. I like you. I can tell that you are genuine and fighting for us. You’re real and you get it.” I just love trying to dissect the inherent “logical” inconsistencies of traitor trump supporters’ arguments. So, if I understand this moron correctly, he willingly acknowledges climate change is “our most important crisis.” Keywords being most and crisis. What was (and still is) traitor trump’s belief on climate change while running for president? That is to say, what was his official position on the subject before someone who thinks it is a most important crisis voted for him anyway? Well, first, he claimed it was a Chinese hoax. Then he backed off the hoax idea (has he really backed off any hoax/conspiracy theory ideas?), yet traitor trump is still not sure if climate change is man-made or not, saying, “‘I think something’s happening. Something’s changing and it will change back again.’” In short, traitor trump takes a wait-and-see attitude toward this most important crisis, and this MAGA moron/AOC fan still voted for traitor trump. To be sure, this idiot voted for a climate change denier! I mean, one cannot make this Scheiße up. This is a full-on demonstration of stupid people being allowed to vote, and we wonder why things are so f***ed up. Seriously!

<<<
Crystal structures (computed, ±0.7 kcal/mol per atom)

### ReN2O4F8
Space group Pbca (No. 61), 120 atoms in the conventional cell
Cell: a = 9.833 Å, b = 11.794 Å, c = 12.328 Å
Re ×8 at 0.7557 0.1180 0.3577; neighbours 8 F at 1.90–1.95 Å
N ×8 at 0.8070 0.6197 0.0581; neighbours 2 O at 1.11 Å
N ×8 at 0.5112 0.1307 0.7360; neighbours 2 O at 1.11 Å
O ×8 at 0.6944 0.6277 0.0541; neighbours 1 N at 1.11 Å
O ×8 at 0.9198 0.6122 0.0626; neighbours 1 N at 1.11 Å
O ×8 at 0.5710 0.1002 0.6650; neighbours 1 N at 1.11 Å
O ×8 at 0.4513 0.1612 0.8069; neighbours 1 N at 1.11 Å
F ×8 at 0.6340 0.2231 0.4269; neighbours 1 Re at 1.92 Å
F ×8 at 0.6140 0.0280 0.4178; neighbours 1 Re at 1.90 Å
F ×8 at 0.6964 0.2224 0.2450; neighbours 1 Re at 1.95 Å
F ×8 at 0.6861 0.0255 0.2398; neighbours 1 Re at 1.94 Å
F ×8 at 0.8447 0.9721 0.3771; neighbours 1 Re at 1.95 Å
F ×8 at 0.9029 0.1130 0.2560; neighbours 1 Re at 1.92 Å
F ×8 at 0.8071 0.1077 0.5083; neighbours 1 Re at 1.93 Å
F ×8 at 0.8678 0.2493 0.3858; neighbours 1 Re at 1.93 Å
Volume 178.7 Å³ per formula unit, formation energy -430 kcal/mol

### NS2O4F2
Space group P2_1 (No. 4), 18 atoms in the conventional cell
Cell: a = 4.837 Å, b = 8.250 Å, c = 6.983 Å, β = 99.28 °
S ×2 at 0.0878 0.9907 0.6261; neighbours 2 O at 1.41 Å, 1 F at 1.54 Å, 1 N at 1.64 Å
S ×2 at 0.2981 0.2258 0.9176; neighbours 2 O at 1.41 Å, 1 F at 1.53 Å, 1 N at 1.65 Å
N ×2 at 0.1448 0.0517 0.8533; neighbours 2 S at 1.64 Å
O ×2 at 0.7966 0.0036 0.5672; neighbours 1 S at 1.41 Å
O ×2 at 0.2404 0.8465 0.6192; neighbours 1 S at 1.41 Å
O ×2 at 0.5884 0.2037 0.9231; neighbours 1 S at 1.41 Å
O ×2 at 0.1462 0.3565 0.8236; neighbours 1 S at 1.41 Å
F ×2 at 0.2286 0.1212 0.5175; neighbours 1 S at 1.54 Å
F ×2 at 0.2428 0.2233 0.1272; neighbours 1 S at 1.53 Å
Volume 137.5 Å³ per formula unit, formation energy -202 kcal/mol

### NSO3F
Space group P2_1/c (No. 14), 24 atoms in the conventional cell
Cell: a = 6.002 Å, b = 7.682 Å, c = 8.486 Å, β = 106.19 °
S ×4 at 0.1691 0.2094 0.9850; neighbours 3 O at 1.40–1.61 Å, 1 F at 1.54 Å
N ×4 at 0.4101 0.7798 0.3945; neighbours 1 O at 1.35 Å
O ×4 at 0.1986 0.0963 0.1196; neighbours 1 S at 1.41 Å
O ×4 at 0.9704 0.3084 0.9160; neighbours 1 S at 1.40 Å
O ×4 at 0.6176 0.6550 0.9796; neighbours 1 N at 1.35 Å, 1 S at 1.61 Å
F ×4 at 0.2284 0.3952 0.3477; neighbours 1 S at 1.54 Å
Volume 93.9 Å³ per formula unit, formation energy -71 kcal/mol
>>>
Then there is the rest of this person’s comment, specifically the part about AOC being “genuine and fighting for us.” Again, it begs the question, Did MAGA moron voters witness the same presidential campaign as did every other Hillary voter? The inference is that this MAGA moron sees the same genuineness and “fighting for us” attitude in traitor trump as in AOC. I have no idea where to begin to reconcile this level of cognitive dissonance. I guess I’ll start with the obvious question. At what point does a person who campaigns on the following seem like a man of and for the people? Traitor trump brags about not paying taxes, which means the little guy has to pick up the shortfall. He brags about stiffing contractors, which means he screws the small businessman. He brags about how smart he is to use bankruptcy several times to solve his business problems (because he’s an idiot), which means he’s screwed over many people (contractors, investors, creditors) many times because they eat the loss and no doubt those losses are always covered at some point by the lowest level of the food chain: us! He claims to be charitable but really never gives. He created a fake university to scam the average person into believing they could be the next real estate mogul. He was born with a silver spoon in his mouth and has never worked a real job in his life. Does any of this sound like a person who understands “us”? Un-f***ing-believable. Yet, MAGA morons and apparently at least one AOC supporter believes traitor trump is for them. Welcome to stupid America! It’s just as dumb as one imagined it would be.